Next week, alongside the United Nations General Assembly opening session, Indian Prime Minister Narendra Modi will have his first in-person meeting with President Joe Biden. He is also scheduled to meet with Vice President Kamala Harris.
/*
# Relaxed crystal structures (calculated, from a machine-learned potential, ±1.2 kcal/mol per atom)

### Mg30CoVO32
Space group P4/mmm (No. 123), 64 atoms in the conventional cell
Cell: a = 8.383 Å, c = 8.382 Å
Mg ×2 at 0.5000 0.0000 0.0000
Mg ×1 at 0.5000 0.5000 0.5000
Mg ×2 at 0.5000 0.0000 0.5000
Mg ×1 at 0.0000 0.0000 0.5000
Mg ×4 at 0.7493 0.7493 0.0000
Mg ×4 at 0.7499 0.7499 0.5000
Mg ×8 at 0.5000 0.7499 0.2500
Mg ×8 at 0.0000 0.7493 0.2506
V ×1 at 0.0000 0.0000 0.0000
Co ×1 at 0.5000 0.5000 0.0000
O ×2 at 0.5000 0.5000 0.2529
O ×4 at 0.5000 0.0000 0.2505
O ×2 at 0.0000 0.0000 0.2537
O ×8 at 0.7500 0.7500 0.2497
O ×4 at 0.5000 0.7526 0.0000
O ×4 at 0.0000 0.7465 0.0000
O ×4 at 0.5000 0.7501 0.5000
O ×4 at 0.0000 0.7497 0.5000
Volume 589.1 Å³ per formula unit, formation energy -4480 kcal/mol
Same arrangement of atoms: BaCaMg30O32, CaMg30NbO32, Mg30CdSnO32, LiMg30CrO32

### Lu2AgHg
Space group Fm-3m (No. 225), 16 atoms in the conventional cell
Cell: a = 7.113 Å
Lu ×8 at 0.2500 0.7500 0.7500
Ag ×4 at 0.5000 0.0000 0.0000
Hg ×4 at 0.5000 0.5000 0.0000
Volume 90.0 Å³ per formula unit, formation energy -44 kcal/mol
Same arrangement of atoms: Pm2PtCu, Eu2PdAu, Lu2RuGa, Sc2NiCu

### Er2Se3O12
Space group P1 (No. 1), 17 atoms in the conventional cell
Cell: a = 6.652 Å, b = 6.991 Å, c = 7.000 Å, α = 65.25 °, β = 89.49 °, γ = 89.36 °
Er ×1 at 0.1680 0.2785 0.1782
Er ×1 at 0.8321 0.8229 0.7209
Se ×1 at 0.6536 0.5371 0.2025
Se ×1 at 0.3466 0.7966 0.4631
Se ×1 at 0.0008 0.3425 0.6584
O ×1 at 0.4689 0.4126 0.1500
O ×1 at 0.5328 0.8552 0.5815
O ×1 at 0.0138 0.5953 0.9978
O ×1 at 0.9856 0.0034 0.4054
O ×1 at 0.1588 0.2891 0.8507
O ×1 at 0.8443 0.1487 0.7145
O ×1 at 0.1511 0.9328 0.5619
O ×1 at 0.8493 0.4378 0.0674
O ×1 at 0.1269 0.3853 0.4434
O ×1 at 0.8729 0.5572 0.6150
O ×1 at 0.6516 0.7769 0.0175
O ×1 at 0.3430 0.9782 0.2218
Volume 295.6 Å³ per formula unit, formation energy -629 kcal/mol

---

# Relaxed crystal structures (±5 kJ/mol per atom)

### LiIn3
Space group I4/mmm (No. 139), 8 atoms in the conventional cell
Cell: a = 4.420 Å, c = 9.135 Å
Li ×2 at 0.0000 0.0000 0.0000; neighbours 12 In at 3.13–3.18 Å
In ×4 at 0.5000 0.0000 0.7500; neighbours 8 In at 3.13–3.18 Å, 4 Li at 3.18 Å
In ×2 at 0.0000 0.0000 0.5000; neighbours 4 Li at 3.13 Å, 8 In at 3.18 Å
Volume 89.2 Å³ per formula unit, formation energy -62 kJ/mol

### Li2Lu3Ge3
Space group Cmcm (No. 63), 32 atoms in the conventional cell
Cell: a = 4.091 Å, b = 11.049 Å, c = 13.778 Å
Li ×8 at 0.0000 0.2792 0.4211; neighbours 4 Ge at 2.49–2.66 Å, 2 Li at 3.05 Å, 6 Lu at 3.13–3.27 Å
Lu ×4 at 0.0000 0.1380 0.7500; neighbours 5 Ge at 2.86–3.38 Å, 4 Li at 3.25 Å, 8 Lu at 3.57–4.09 Å
Lu ×8 at 0.0000 0.4294 0.8813; neighbours 7 Ge at 2.93–3.79 Å, 4 Li at 3.13–3.27 Å, 7 Lu at 3.57–4.09 Å
Ge ×4 at 0.5000 0.3323 0.7500; neighbours 2 Li at 2.66 Å, 7 Lu at 2.93–3.38 Å
Ge ×8 at 0.0000 0.0991 0.5450; neighbours 3 Li at 2.49–2.62 Å, 1 Ge at 2.52 Å, 6 Lu at 2.86–3.79 Å
Volume 155.7 Å³ per formula unit, formation energy -544 kJ/mol

### CsBeF3
Space group R3m (No. 160), 15 atoms in the conventional cell
Cell: a = 6.100 Å, c = 8.513 Å
Cs ×3 at 0.3333 0.6667 0.6345; neighbours 12 F at 3.00–3.80 Å
Be ×3 at 0.3333 0.6667 0.0593; neighbours 3 F at 1.46 Å
F ×9 at 0.0579 0.5289 0.0464; neighbours 1 Be at 1.46 Å, 4 Cs at 3.00–3.80 Å
Volume 91.6 Å³ per formula unit, formation energy -1605 kJ/mol

### CeNiIn
Space group P-62m (No. 189), 9 atoms in the conventional cell
Cell: a = 7.462 Å, c = 3.939 Å
*/
These meetings will arguably be the most important ones that Biden and Harris will have during next week’s marathon of meetings with world leaders gathered in New York. Their greatest challenge will be to demonstrate that the U.S. is a credible ally to India. This is no menial task. Aside from the Afghan people themselves, India is arguably the greatest casualty of Biden’s catastrophic surrender of Afghanistan to the Taliban.
Although India did not deploy soldiers to fight in the U.S.-led coalition in Afghanistan, it equipped and trained the Afghan army and police. India also supplied the U.S.-backed Afghan government with some $3 billion in civilian aid, making it Afghanistan’s largest provider of civilian aid. India was the first country to recall its diplomatic personnel from Afghanistan after the Taliban surrounded Kabul.
India had good reason to work toward the success of the U.S.-backed Afghan government. The Taliban, which the Afghan army fought alongside U.S. and coalition forces, are an extension of Pakistan’s all-powerful ISI intelligence arm.
Under the Taliban in the 1990s, Afghanistan was the base from which Pakistani-sponsored terror groups waged their terror war against India. For instance, the 1999 hijacking of Air India Flight 814 is largely perceived to have been a joint ISI-Taliban production. The hijacked plane was commandeered from India to Kandahar. To prevent Indian commandos from taking control over the plane, Taliban gunmen were deployed to guard it. And senior ISI commanders flew to Kandahar to oversee negotiations between the hijackers and the Indian government. In the event, the hijackers freed the passengers in exchange for three senior terrorists held in India and Kashmiri prisons. The three, Maulana Masood Azhar, Ahmed Omar Saeed Sheikh and Mushtaq Ahmed Zargar, went on to participate in organizing and planning some of the worst terror attacks, including the 9/11 attacks in the U.S. and the 2008 terror attacks in Mumbai. Sheikh also allegedly personally beheaded Wall Street Journal reporter Daniel Pearl in 2002.
In the 1990s, the Taliban and Pakistan transformed Afghanistan into the largest terror training camp on earth. Following the U.S.’s withdrawal from Afghanistan and Biden’s effective coronation of the Taliban, Pakistani Prime Minister Imran Khan hailed the Taliban’s renaissance as “breaking the shackles of slavery.” He went further, likening Afghanistan’s attempts to adopt Western culture during the two decades the U.S.-led coalition was in the country as “worse than actual slavery.”
With the Taliban back in charge, Afghanistan has reverted to its previous role as a Pakistani terror base. And this is a boon for anti-Indian jihadists. Syed Salahudeen, the leader of an alliance of Kashmiri terror groups, hailed the Taliban victory as “extraordinary and historical” and said he expected the Taliban to aid the terror groups once more.
Salahudeen declared that just as the Taliban defeated the U.S., so “in the near future, India too will be defeated by Kashmir’s holy warriors.”
Taliban spokesman Suhail Shaheen told the BBC that the Kashmiri terrorists are correct to be excited. The Taliban, he said, have a right “to raise our voice for Muslims in Kashmir, India or any other country.”
Indian officials assess that much of the U.S. arsenal that was abandoned to the Taliban will end up equipping Pakistani-backed terrorists in their war against India.
But terrorism isn’t the only threat against India that is expected to increase massively in the wake of the Taliban’s resurgence. There is also the issue of nuclear war.
India and Pakistan both have nuclear arsenals. But unlike India, Pakistan views its nuclear weapons as weapons of first, rather than last, resort. In 2002, then-Pakistani Prime Minister Pervez Musharraf made this preference clear when he won a game of nuclear chicken with India.
In the avalanche of reports about the Taliban in recent weeks, a report by the U.S.-based Bulletin of the Atomic Scientists received scant notice. The group reported that Pakistan, whose declared nuclear arsenal currently numbers some 165 warheads, is expected to increase to 200 by 2025. The day before the report was published, Pakistan signed a nuclear cooperation agreement with China that is widely viewed as directly threatening India.
As my fellow Newsweek columnist Gordon Chang wrote recently for the Gatestone Institute, Prime Minister Modi had been moving India toward the U.S. and away from New Delhi’s traditional partnership with Russia. Modi’s political and policy rivals have long criticized his U.S.-centered approach, which saw India move closer to defensive ties with Taiwan. Modi’s rivals have harshly attacked his pro-American position in the wake of the U.S. rout in Afghanistan.
Quoting the Foundation for Defense of Democracies’ Cleo Paskal, Chang wrote, “Indian strategists who have been saying that the way forward is working more closely with the U.S. are being openly taunted by those who have a more pro-Moscow bent.”
India is a member of the Quad alliance, which also includes the U.S., Japan and Australia. To ensure the credibility of that alliance, it would be sensible for the U.S. to consider merging it with the new AUKUS naval partnership it just announced with Australia and the U.K. With Russia now firmly embedded in China’s sphere of influence, India may have little choice other than to keep course with Modi’s U.S.-centered strategic outlook.
But that doesn’t mean that India will risk sticking its neck out for Washington.
Biden’s withdrawal from Afghanistan caused strategic damage to U.S. credibility as an ally. This is so not merely because by withdrawing in the manner he did, Biden allowed the Taliban to march into Kabul in triumph, erasing massive U.S. achievements in the war on terror over the past 20 years and enabling the forces of jihad to declare victory over the U.S.-led free world. The withdrawal was also a disaster for the U.S. position as the leader of the global alliance of democracies because Biden and his team did not coordinate their plans with U.S. allies ahead of time. Everyone from the British to the French to the Ukrainians were left in the dark and forced to order their forces to flee along with the U.S., because their operational model in Afghanistan was predicated on U.S. air support.
To begin to correct the damage Biden caused to U.S. credibility in the eyes of America’s allies, the administration would be well-served by adopting former President Donald Trump‘s approach to alliance management. Trump approached alliances as lateral partnerships, rather than a hierarchical top-down relationships where the U.S. calls the shots for its allies. True, Trump demanded that U.S. allies carry their own weight financially and militarily, but with that demand came a willingness to let America’s allies decide how best to secure their interests. Rather than second-guess them, Trump supported them—as befits the leader of an allied government. Having abandoned the Afghans, the U.S. will not win any good will from spurned allies it has placed at risk by now giving orders and expecting everyone to blindly follow along.
Biden and his team should follow Trump’s example and treat allied leaders as equals next week. Biden should work with them to develop joint plans for containing China and meeting the growing threat of resurgent forces of jihad in Afghanistan, Iran and beyond.
Given Biden’s predisposition to base his foreign policies toward Afghanistan, Iran, Israel, China, Russia, Cuba and beyond on his ideological commitments to the progressive leadership of his party rather than on national security considerations, it is unlikely that he will rise to the occasion. But unless he does, he will find that spurned U.S. allies in Asia and the Middle East—and indeed, around the world—will begin to cast about for alternatives to the American security umbrella.
Modi will arrive in the U.S. at a pivotal moment. How he leaves will determine not only the future of the critical Indo-U.S. alliance but, to a large degree, the future of U.S. superpower status itself.